Give each line further on that contains "atom".

Relaxed crystal structure (calculated, from a machine-learned potential, ±0.05 eV per atom)

### MgMn10N8
Space group C2/m (No. 12), 38 atoms in the conventional cell
Cell: a = 14.841 Å, b = 4.101 Å, c = 6.597 Å, β = 106.09 °
Mg ×2 at 0.5000 0.0000 0.0000; neighbours 4 N at 2.13–2.15 Å
Mn ×4 at 0.2242 0.0000 0.6427; neighbours 3 N at 1.98–2.10 Å
Mn ×4 at 0.0453 0.0000 0.7232; neighbours 5 N at 2.05–2.15 Å
Mn ×4 at 0.3183 0.0000 0.0857; neighbours 5 N at 2.01–2.13 Å
Mn ×4 at 0.4063 0.0000 0.5419; neighbours 5 N at 2.02–2.14 Å
Mn ×4 at 0.1436 0.0000 0.1933; neighbours 4 N at 1.99–2.05 Å
N ×4 at 0.0955 0.0000 0.4467; neighbours 6 Mn at 1.99–2.15 Å
N ×4 at 0.1798 0.0000 0.9181; neighbours 6 Mn at 2.03–2.10 Å
N ×4 at 0.3586 0.0000 0.8001; neighbours 5 Mn at 1.98–2.13 Å, 1 Mg at 2.15 Å
N ×4 at 0.4506 0.0000 0.2738; neighbours 5 Mn at 2.01–2.14 Å, 1 Mg at 2.13 Å
Volume 192.9 Å³ per formula unit, formation energy -7.33 eV per formula unit

Relaxed crystal structure (calculated, from a machine-learned potential, ±0.05 eV per atom)
Space group C2/m (No. 12), 38 atoms in the conventional cell